Scottish Currency Options Post-Brexit

<<<
# Reactions of solids, 0 K (computed, from a machine-learned potential)

4 Li3N + 3 HfF4 ⟶ 12 LiF + Hf3N4   -22.12 ± 1.1 eV
6 RbF + Al2O3 ⟶ 3 Rb2O + 2 AlF3   10.66 ± 0.3 eV
Be3N2 + 3 SrS ⟶ 3 BeS + Sr3N2   10.16 ± 0.4 eV
3 Na2O + 2 GaN ⟶ 2 Na3N + Ga2O3   5.85 ± 0.4 eV
3 BaTe + Sc2O3 ⟶ 3 BaO + Sc2Te3   8.19 ± 0.3 eV
2 AlCl3 + Nd2Te3 ⟶ Al2Te3 + 2 NdCl3   -0.99 ± 0.4 eV
Sr3N2 + 2 GdCl3 ⟶ 3 SrCl2 + 2 GdN   -9.01 ± 0.4 eV
2 CsCl + MgF2 ⟶ 2 CsF + MgCl2   2.71 ± 0.05 eV
BeI2 + MgF2 ⟶ BeF2 + MgI2   -0.68 ± 0.04 eV
3 SrO + Y2S3 ⟶ 3 SrS + Y2O3   -4.23 ± 0.3 eV

* * *

MgCl2 + ZnO → MgO + ZnCl2   -7 ± 1.9 kcal/mol
2 Sc2S3 + Hf3N4 → 4 ScN + 3 HfS2   32 ± 13 kcal/mol
SrBr2 + ZnTe → SrTe + ZnBr2   28 ± 3 kcal/mol
Na2Te + Rb2S → Na2S + Rb2Te   -9 ± 4 kcal/mol
3 SrF2 + Ga2Se3 → 3 SrSe + 2 GaF3   97 ± 10 kcal/mol
K2O + CdI2 → 2 KI + CdO   -86 ± 2 kcal/mol
BeI2 + BaO → BeO + BaI2   -110 ± 1.9 kcal/mol
2 Y2S3 + 3 ZrBr4 → 4 YBr3 + 3 ZrS2   -97 ± 13 kcal/mol
4 ScI3 + 3 ZrCl4 → 4 ScCl3 + 3 ZrI4   -79 ± 5 kcal/mol
2 GdCl3 + Lu2Se3 → Gd2Se3 + 2 LuCl3   25 ± 9 kcal/mol

* * *

3 Ag2O + 2 AlF3 → 6 AgF + Al2O3   225 ± 30 kJ/mol
ScI3 + YBr3 → ScBr3 + YI3   -7 ± 6 kJ/mol
Li3N + 3 KCl → 3 LiCl + K3N   434 ± 30 kJ/mol
LiCl + CsF → LiF + CsCl   -98 ± 3 kJ/mol
3 CdO + 2 YBr3 → 3 CdBr2 + Y2O3   -401 ± 20 kJ/mol
3 SrS + 2 NdI3 → 3 SrI2 + Nd2S3   -245 ± 30 kJ/mol
2 ScI3 + Nd2Se3 → Sc2Se3 + 2 NdI3   -72 ± 40 kJ/mol
3 BeSe + 2 ScN → Be3N2 + Sc2Se3   -117 ± 30 kJ/mol
2 BaBr2 + HfF4 → 2 BaF2 + HfBr4   300 ± 8 kJ/mol
3 BeF2 + La2O3 → 3 BeO + 2 LaF3   -384 ± 20 kJ/mol

* * *

2 RbCl + BeO ⟶ Rb2O + BeCl2   6.82 ± 0.1 eV
3 ZnI2 + Nd2Se3 ⟶ 3 ZnSe + 2 NdI3   -0.07 ± 0.4 eV

-----

# Polymorphs of LiErP4O12 (computed, machine-learned potential, ±12 kJ/mol)

1) C2/c, 215.6 Å³ per formula unit, relative energy 0.0 kJ/mol
   Li: 4 O at 1.95–1.97 Å
   Er: 8 O at 2.26–2.48 Å
   P: 4 O at 1.48–1.60 Å
   O: 1 to 2 P at 1.48–1.60 Å, 0 to 1 Li at 1.95–1.97 Å, 0 to 1 Er at 2.26–2.48 Å

2) Cc, 220.0 Å³ per formula unit, relative energy 43.5 kJ/mol
   Li: 4 O at 1.87–2.13 Å
   Er: 8 O at 2.26–2.48 Å
   P: 4 O at 1.48–1.60 Å
   O: 1 to 2 P at 1.48–1.60 Å, 0 to 1 Er at 2.26–2.48 Å, 0 to 1 Li at 1.87–2.13 Å

# Polymorphs of ErP (±1.3 kJ/mol)

a) Fm-3m, 43.5 Å³ per formula unit, energy above the lowest 0.0 kJ/mol; a = 5.582 Å
   Er (0.000, 0.000, 0.500): 6 P at 2.79 Å, 12 Er at 3.95 Å
   P (0.500, 0.000, 0.500): 6 Er at 2.79 Å
b) Pm-3m, 39.5 Å³ per formula unit, energy above the lowest 114.5 kJ/mol; a = 3.407 Å
   Er (0.000, 0.000, 0.000): 8 P at 2.95 Å, 6 Er at 3.41 Å
   P (0.500, 0.500, 0.500): 8 Er at 2.95 Å

# Polymorphs of ErP5O14 (±7 meV/atom)

a) Pnma, 243.5 Å³ per formula unit, energy above the lowest 1 meV/atom; a = 8.655 Å, b = 12.668 Å, c = 8.882 Å
   Er: 8 O at 2.25–2.47 Å
   P: 4 O at 1.46–1.62 Å
   O: 1 to 2 P at 1.46–1.62 Å, 0 to 1 Er at 2.25–2.47 Å

b) C2/c, 251.3 Å³ per formula unit, energy above the lowest 0 meV/atom; a = 12.822 Å, b = 12.697 Å, c = 12.350 Å, β = 91.3 °
   Er: 8 O at 2.25–2.37 Å
   P: 4 O at 1.46–1.63 Å
   O: 1 to 2 P at 1.46–1.63 Å, 0 to 1 Er at 2.25–2.37 Å

# Polymorphs of ErP3O9

A) P2_1/c, 185.1 Å³ per formula unit, relative energy 8 meV/atom
   Er: 6 O at 2.20–2.26 Å
   P: 4 O at 1.48–1.60 Å
   O: 1 to 2 P at 1.48–1.60 Å, 0 to 1 Er at 2.20–2.26 Å

B) P2_1/m, 183.3 Å³ per formula unit, relative energy 0 meV/atom
   Er: 6 O at 2.21–2.26 Å
   P: 4 O at 1.48–1.60 Å
   O: 1 to 2 P at 1.48–1.60 Å, 0 to 1 Er at 2.21–2.26 Å

# Polymorphs of PbEr2S4
>>>
Back to the article.

Primary Author or Creator
Craig Dalzell
Additional Author(s) / Creators
Common Weal
Type of Resource
Policy Paper
Alternative Published Date
July 2016
Fast Facts

―Countries rarely have full control over all aspects of currency management simultaneously. Compromises must often be made, though different countries arrive at different solutions to those compromises.

Next comes numbers from a calculation. The text continues afterwards.
____________
Relaxed crystal structures (calculated, from a machine-learned potential, ±0.05 eV/atom)

### RhPd
Space group R-3m (No. 166), 6 atoms in the conventional cell
Cell: a = 2.712 Å, c = 13.246 Å
Pd ×3 at 0.0000 0.0000 0.0000
Rh ×3 at 0.6667 0.3333 0.8333
Volume 28.1 Å³ per formula unit, formation energy 0.076 eV/atom
Same arrangement of atoms: FeAg, SrCa, CrAu, IrPt

### Sc2RhPd
Space group Fm-3m (No. 225), 16 atoms in the conventional cell
Cell: a = 6.475 Å
Sc ×8 at 0.2500 0.2500 0.7500
Pd ×4 at 0.0000 0.0000 0.0000
Rh ×4 at 0.5000 0.5000 0.5000
Volume 67.9 Å³ per formula unit, formation energy -0.966 eV/atom
Same arrangement of atoms: FeRu2Si, Sc2RhPt, TiTaMn2, LiNi2Si

### Sc2RhPd
Space group P4/mmm (No. 123), 4 atoms in the conventional cell
Cell: a = 4.606 Å, c = 3.197 Å
Sc ×2 at 0.5000 0.0000 0.5000
Pd ×1 at 0.5000 0.5000 0.0000
Rh ×1 at 0.0000 0.0000 0.0000
Volume 67.8 Å³ per formula unit, formation energy -0.969 eV/atom
Same arrangement of atoms: Hf2FeRu, Mg2IrCd, TiMoW2, VRu2Sn
____________

― Setting up a new currency, if an independent Scotland chooses to do so, will involve planning but the steps involved are well understood and opportunities arise for public involvement in some of them, particularly design of new notes and coins.

― Currency options discussed include a formal currency union with either Sterling or the Eurozone; Unilateral use of either currency; or a new Scottish currency, dubbed the £Scot, managed under various options of fixed, flexible or floated pegs.

― Whilst, economically, no single option is likely to be significantly better or worse than any other — merely different — the political weight tends towards the recommendation of a newly independent Scotland adopting an independent £Scot, initially pegged to Sterling but with the option of moving, changing or floating the peg as and when required or desired.

More details

Next comes calculated results. The page continues afterwards.
/*
Crystal structures (computed, from a machine-learned potential, ±4 kJ/mol per atom)

### NaCl
Space group P6_3/mmc (No. 194), 4 atoms in the conventional cell
Cell: a = 3.842 Å, c = 6.974 Å
Na ×2; neighbours 6 Cl at 2.82 Å
Cl ×2; neighbours 6 Na at 2.82 Å
Volume 44.6 Å³ per formula unit, formation energy -399 kJ/mol

---

### U2PS
Space group R-3m (No. 166), 12 atoms in the conventional cell
Cell: a = 3.940 Å, c = 19.110 Å
U ×6; neighbours 3 P at 2.77 Å, 3 S at 2.78 Å
P ×3; neighbours 6 U at 2.77 Å
S ×3; neighbours 6 U at 2.78 Å
Volume 85.6 Å³ per formula unit, formation energy -611 kJ/mol
Same arrangement of atoms: Nb2CN, AgBiTe2, YScN2, CoMnSe2

---

### RbFeF4
Space group Pmmn (No. 59), 24 atoms in the conventional cell
Cell: a = 7.627 Å, b = 7.632 Å, c = 6.185 Å
Rb ×2; neighbours 12 F at 2.76–3.31 Å
Rb ×2; neighbours 12 F at 3.02–3.29 Å
Fe ×4; neighbours 6 F at 1.86–1.96 Å
F ×4; neighbours 2 Fe at 1.96 Å, 2 Rb at 3.07–3.19 Å
F ×4; neighbours 2 Fe at 1.96 Å, 2 Rb at 2.98–3.29 Å
F ×8; neighbours 1 Fe at 1.86 Å, 4 Rb at 2.76–3.31 Å
Volume 90.0 Å³ per formula unit, formation energy -1622 kJ/mol

* * *

# Crystal structure (calculated, from a machine-learned potential, ±0.05 eV per atom)

### Pr8CoGa3
Space group P6_3mc (No. 186), 24 atoms in the conventional cell
Cell: a = 10.373 Å, c = 6.849 Å
Pr ×6 at 0.8293 0.6586 0.4976; neighbours 1 Co at 2.95 Å, 4 Ga at 3.02–3.67 Å, 13 Pr at 3.34–5.06 Å
Pr ×2 at 0.6667 0.3333 0.1641; neighbours 2 Co at 2.72–4.13 Å, 3 Ga at 3.16 Å, 12 Pr at 3.51–4.88 Å
Pr ×6 at 0.5346 0.0691 0.7874; neighbours 2 Co at 2.84–4.07 Å, 4 Ga at 3.23–3.79 Å, 11 Pr at 3.34–4.88 Å
Pr ×2 at 0.0000 0.0000 0.7844; neighbours 8 Pr at 3.40–3.64 Å, 6 Ga at 3.41 Å
Ga ×6 at 0.8353 0.6706 0.0329; neighbours 11 Pr at 3.02–3.79 Å
Co ×2 at 0.6667 0.3333 0.5607; neighbours 11 Pr at 2.72–4.13 Å
Volume 319.1 Å³ per formula unit, formation energy -4.74 eV per formula unit
*/

It is widely acknowledged that one of the weaker aspects of the 2012-14 Scottish independence campaign was the debate around currency. The strategy of adopting a Sterling union with the rest of the UK, even after such a union had been publicly dismissed by the pro-Union advocates, was deeply damaging in terms of both confidence in the pro-independence campaign itself and in uncertainty about the future of an independent Scotland.

In the wake of the 2016 EU referendum result, a second independence campaign has been deemed “highly likely” to take place within the next few years. It is vital then that the questions which the 2014 campaign could not answer are addressed now, before the second campaign is launched. This report seeks to take this opportunity to further the currency debate by explaining the concepts required to fully understand the details of the debate as well as laying out the options that an independent Scotland could reasonably face.

Key Points:-

• Countries rarely have full control over all aspects of currency management simultaneously. Compromises must often be made, though different countries arrive at different solutions to those compromises.

• Setting up a new currency, if an independent Scotland chooses to do so, will involve planning but the steps involved are well understood and opportunities arise for public involvement in some of them, particularly design of new notes and coins.

• Currency options discussed include a formal currency union with either Sterling or the Eurozone; Unilateral use of either currency; or a new Scottish currency, dubbed the £Scot, managed under various options of fixed, flexible or floated pegs.

• Whilst, economically, no single option is likely to be significantly better or worse than any other — merely different — the political weight tends towards the recommendation of a newly independent Scotland adopting an independent £Scot, initially pegged to Sterling but with the option of moving, changing or floating the peg as and when required or desired.